The World Bank's International Development Association (IDA) and the International Monetary Fund (IMF) have determined that the Republic of Togo qualifies for debt relief under the enhanced Heavily Indebted Poor Countries (HIPC) Initiative, enabling it to reach the decision point under the Initiative.1 Togo becomes the 34th country to reach its decision point.
Togo will receive interim debt relief from certain creditors, but in order to qualify for irrevocable debt relief at the completion point, Togo will be implementing a broad set of reforms. In particular, Togo is expected to prepare its full Poverty Reduction Strategy Paper (PRSP) and satisfactorily implement it for at least one year, and maintain macroeconomic stability as evidenced by satisfactory performance under the economic program supported by an arrangement under the IMF's Poverty Reduction and Growth Facility (PGRF). The country will also implement key structural and social reforms, including in the areas of economic governance and debt management, under IMF and IDA-supported programs anchored in the government's Poverty Reduction Strategy.In addition to HIPC debt relief, Togo will access relief under the Multilateral Debt Relief Initiative (MDRI) when it reaches the HIPC completion point. This will further increase the resources available to the Government in order to reduce poverty.
Takatoshi Kato, Deputy Managing Director of the IMF, said: "Togo has made significant progress on political and economic reforms, and has regularized its relations with key development partners. Performance under the new PRGF arrangement has been commendable, despite the adverse impact of global price volatility and recent heavy flooding in Togo. External conditions are likely to remain challenging owing to the global downturn caused by the financial crisis. Macroeconomic stability, supported by sound fiscal policies and important public financial management reforms, has enabled Togo to reach the decision point for debt relief under the enhanced HIPC Initiative. Prudent macroeconomic policies, sound debt management, the delivery of HIPC and MDRI debt relief, and a further increase in concessional donor support will be critical for achieving debt sustainability and setting the conditions for higher economic growth and a reduction in poverty."
Madani M. Tall, the World Bank Country Director for Togo, said: "We are happy that Togo has moved rapidly to the Decision Point following re-engagement with key donors. We expect Togo to rapidly meet the requirements for the Completion Point so as to benefit from the full debt relief program. Under the HIPC program, Togo is continuing its commitment to improve governance, strengthen debt management capacity, foster transparency in public financial management and strengthen social sector programs, as reflected in the completion point triggers. Implementation of these reforms are important for fostering increased economic growth and wellbeing in Togo, particularly given the country's vulnerability to exogenous risks and its dependence on external resource flows."
Specifics of the Debt Relief Operation
• Togo's public and publicly guaranteed external debt was estimated at US$2,208 million in nominal terms as of end-December 2007, equivalent to US$1,805 million in net present value (NPV) terms.2
• Debt relief under the enhanced HIPC Initiative is estimated at US$270 million in NPV terms, equivalent to a 19 percent reduction of its debt after traditional debt relief mechanisms. Upon reaching the HIPC completion point, Togo would also access MDRI debt relief from IDA and the AfDF, projected at about US$404 million in NPV terms. Togo is not expected to have any IMF debt eligible for MDRI relief.
• IDA's HIPC assistance is estimated at approximately US$98 million in NPV terms, and has already been provided through an arrears clearance component of its development policy operation in May 2008. As such, there will be no further debt relief from IDA under the HIPC initiative. IMF assistance is estimated at US$0.3 million in NPV.
• The combination of traditional debt relief, HIPC debt relief, MDRI relief, and additional bilateral relief beyond HIPC would bring the NPV of debt to 65 percent of fiscal revenues in 2010, compared to 396 percent in 2007.
Note to Editors:
Togo is among the poorest countries in the world, with a gross national income (GNI) per capita of US$360 in 2007. Expenditures on health, education and public investment are far below regional averages, largely reflecting low external assistance and weak expenditure management. The period of political instability and the related withdrawal of donor support have resulted in an economic decline that has reduced living standards for a large segment of the population. A survey on core welfare indicators carried out in 2006 indicated that about 62 percent of the population was poor.
The HIPC Initiative
In 1996, the World Bank and IMF launched the HIPC Initiative to create a framework in which all creditors, including multilateral creditors, can provide debt relief to the world's poorest and most heavily indebted countries, and thereby reduce the constraints on economic growth and poverty reduction imposed by the debt-service burdens in these countries. The Initiative was modified in 1999 to provide three key enhancements:
Deeper and Broader Relief. External debt thresholds were lowered from the original framework. As a result, more countries have become eligible for debt relief and some countries have become eligible for greater relief;
Faster Relief. A number of creditors began to provide interim debt relief immediately at the "decision point." Also, the new framework permitted countries to reach the "completion point" faster; and
Stronger Link Between Debt Relief and Poverty Reduction. Freed resources were to be used to support poverty reduction strategies developed by national governments through a broad consultative process.
To date, 34 HIPC countries have reached their decision points, of which 23 have reached completion point.
1 Countries begin receiving debt relief on an interim basis until the completion point is reached.
2 The Net Present Value (NPV) of debt is the discounted sum of all future debt service obligations (interest and principal). It is a measure that takes into account the borrowing terms of a country's debt stock. Whenever the interest rate on a loan is lower than the prevailing market rate, the resulting NPV of debt is smaller than its face value, with the difference reflecting the grant element.
(Press Release)

[Task]
Which lines further down have "numbered" in them? List them unchanged.

[Data]
Conformers of C#C/C(=N/O)[C@H](C)c1nnoc1C(=O)O, computed (gas phase, atoms numbered as in the SMILES, hydrogens last, machine-learned potential, ±0.1 kcal/mol)

conformer,shape,ΔE (kcal/mol)
1,C3-N4-O5-H17 -177°; C2-C3-C6-C7 94°; C3-C6-C8-N9 108°; O11-C12-C13-O14 -180°; C12-C13-O15-H22 -180°,0.00
2,C3-N4-O5-H17 178°; C2-C3-C6-C7 19°; C3-C6-C8-N9 62°; O11-C12-C13-O14 169°; C12-C13-O15-H22 179°,0.28
3,C3-N4-O5-H17 -179°; C2-C3-C6-C7 93°; C3-C6-C8-N9 107°; O11-C12-C13-O14 0°; C12-C13-O15-H22 179°,0.61
4,C3-N4-O5-H17 180°; C2-C3-C6-C7 20°; C3-C6-C8-N9 62°; O11-C12-C13-O14 -14°; C12-C13-O15-H22 178°,1.16
5,C3-N4-O5-H17 179°; C2-C3-C6-C7 1°; C3-C6-C8-N9 -128°; O11-C12-C13-O14 -173°; C12-C13-O15-H22 -180°,1.50

[Answer]
Conformers of C#C/C(=N/O)[C@H](C)c1nnoc1C(=O)O, computed (gas phase, atoms numbered as in the SMILES, hydrogens last, machine-learned potential, ±0.1 kcal/mol)